Expectations to Education from the Outside and the Inside. Bridge and Bridging between the Digital and Physical

Thank you all for an excellent meeting!


Hosted by: Faculty of Fine Art, Music and Design University of Bergen, Norway
Address: Mollendalsveien 61 
Dates: February 13 – 15, 2019
Theme: Expectations to the Education from the Outside and the Inside. Bridge and Bridging between the Digital and Physical.

C I R R U S   P R O G R A M M E   B E R G E N   2 0 1 9 

CIRRUS board has decided that we support 2 teachers per institution to take part in the seminar with Nordplus travel rates 330 EUR/660 EUR Iceland/150 EUR Oslo. In order to receive the grant, CIRRUS teacher application form needs to be filled in and sent by CIRRUS coordinator to the network coordinator. The grant will be payed on  institutions’ account as lump sum.

CIRRUS Bergen_2019
Timeframe of the seminar


Hotel Zander K
Villa Terminus

Snøhetta_Bergen University_Faculty of Fine Art, Music and Design_©Hufton+Crow_039

Faculty of Fine Art, Music and Design University of Bergen, Norway


CIRRUS board elections. Period: 2019-2022. Deadline to apply: January 13, 2019

Call for CIRRUS board members

CIRRUS invites dedicated members to apply for CIRRUS board for the period of 2019 – 2022.*

The board members may be nominated by home institutions or other member institutions. The person aiming to become a member of the board must submit a motivation statement along with the nomination to network coordinator  sandra.mell@artun.ee due application deadline: January 13, 2019


About the board (excerpt from CIRRUS network agreement)

  • The board of the network comprises of 3-5 faculty members from the CIRRUS institutions and is elected every three years at the network meeting.
  • The board is responsible for running the network together with the secretariat (general network coordinator). The responsibilities of the board are: strategic planning and leadership, policy making of the network and beyond, planning of the network activities, cooperation and guidelines to the secretariat.
  •  A board member must be prepared to meet vis a vis twice a year, at other times the board meetings are carried out in e-formats.
  • The decision making body is the annual network meeting. Meanwhile the board of the network is leading the network.
  • The board members may be nominated by home institutions or other member institutions. The person aiming to become a member of the board must submit a motivation statement along with the nomination to the secretariat by the time announced in the call for .
  • The board will constitute one of the board members as the Chair of the network.

    * The future possible board person should be present at new CIRRUS board meeting on: Friday, 15.02.2019 afternoon and also at the whole CIRRUS network meeting in Bergen.

Urban Space Gaming

workshop (Nordplus intensive course)
Iceland University of the Arts, Reykjavik, Iceland
4-8 February, 2019

Workshop to be arranged at the Icelandic University of the Arts, Reykjavik, Iceland, 4th – 8th February, 2019 as a collaboration of three art universities and countries: Aalto Arts – www.aalto.fi(main organizer), Iceland University of the Arts –www.lhi.isand Vilnius Academy of the Arts, Lithuania –www.vda.lt

Five students from other CIRRUS member schools can participate in the workshop. The travel and accommodation costs will be paid by organisers. Both BA and MA students can apply.

If you want to participate, please email tarja.nieminen@aalto.fi by 12th of November 2019 a brief statement of why you wish to participate and an overview of your skill set as it relates to the topic. We are particularly interested in participants with animation skills and/or experience working with pervasive gaming / augmented reality. Applicants will get information on the selection by 19thof November.

Students selected to participate in the workshop will get information on travel and accommodation arrangements with the acceptance message.


Travel dates will be:

Saturday 2nd February – Sunday 10th February, 2019


In terms of civilization history, games and gaming represent one of the oldest means of human communication and interaction, and at the same time, they are more contemporary and relevant than ever.

The key element in gaming is involvement: games are social, so players interact meaningfully with each other and games often help to bridge the communication/ conversation gap. Games are not only “games” but also go beyond their immediate

purpose: they embody living popular tradition due to their ability to renew and adapt to new times and new customs. The workshop is relevant, not only because of its adaptable topic, but also educationally when considering current notions of designer´s roles as a content developer, author, producer, activist, and collaborator, and agent of change.


The workshop theme is communication and intervention in public space by means of participatory games and act of playing – in other words, it looks at the gamification of urban and social design. In the workshops, the participants will create concepts for different kinds of participatory games taking place within public spaces.


The overall aim of the workshop is to generate interaction between students and the local people as well as between the people and their surroundings.

The aspects to be taken into consideration are:

  1. Public space intervention,
  2. Interaction among people and between people and spaces, 3. To encourage people to improve their physical environment, 4. Explore ways to communicate e.g. on cultural and historical awareness, as well as social issues, 5. Public space appearance improvement by means of art and design, and 6. Alternative ways of mapping, guiding or way finding.



The main output of the workshop will be a number of game concepts, game mock-ups or in some cases actual games played out in the urban environment. The final presentation should involve dynamic visualizations of the concept to showcase clearly the intent and possibility of the project.


Some of the final game concepts may be transferable, but some of them will probably be more site specific. Ultimately, there will not be any preconceived notions of the kind of the game participants should design – the concepts could include for example, games which involve growing things, games which expand in time, games which utilize augmented reality or games which use other pervasive gaming strategies. In addition to the presentation of the final game/game concepts, there will be a blog created, showcasing the results of the workshop online.

(More info will be provided to those who will participate).

Digital Weaving. University of Bergen


Course title: Construction & Context II DIGITAL WEAVING
Subject area: Textile

Construction & Context II – Digital Weaving course
Teaching period: Weeks 9-11, 26 February – 16 March 2019
Teacher(s):Kristina Aas and Kari Dyrdal
Number of available place for Cirrus students: 3
Requirements:Core course in weaving and basic knowledge in digital tools is required.
Application deadline: 20 November, 2018
How to apply:Please send a motivation letter and CV to tale.vik@uib.no
Grant for selected students: CIRRUS/Nordplus rate – 330 EUR travel (Iceland 660 EUR) + 70 EUR weekly allowance (per week)

• Give access to knowledge relevant for artistic development and production of artwork in different context
• Prepare towards exhibition entry


  • Theory on building motives in woven textiles by using two or more warp and weft systems.
  • Individual tutoring on artistic processes
  • Basic and complex theory on weaves
  • Construction of weaves and combinations in one or more layers /systems.
  • Introduction to different software: Weave Point
    Nedgraphics (Texelle / Product Creator)
  • Experiments / sampling in digital dobby looms, TC-1, TC-2 and digital Jacquard.
  • Preparation of files for handlooms and industrial    power looms
  • Study trip to a weaving factory


Type Design Days, Lahti, Finland. December 17 – 19, 2018

2 CIRRUS/Nordplus network teacher grants available i.e.
330 EUR travel/Iceland 660 EUR +
70 EUR daily allowance or 355 EUR weekly.
More about CIRRUS grant here
More information about the Type design intensive days: Marion Robinson and in the attachment above.


DESIGN WITH LIGHT, October 17 – 21

DESIGN WITH LIGHT with Prof. Kacper Dolatowski (USA) in Nida Art Colony of Vilnius Academy of Arts

Interior Design Department at Vilnius Art Academy will host a workshop for senior course students of interior design and architecture in Nida Art Colony and invites interested students from all Cirrus institutions to attend the course.

Title of course: Design with Light Workshop period: October 17 – 21

Teacher: Kacper Dolatowski, PhD Industrial and Product Design, Principal at Axon Design Inc., Adjunct Professor _ Fashion Institute of Technology of State University of New York, Visiting Professor Savannah Colledge of Art and Design,
former Senior Designer – Manager Tiffany & Co.

Number of available places for Cirrus students 4

Course Content

The course is aiming to extend theoretical knowledge on interior and architectural lighting, including overview of lighting design techniques, tools and methods and comprehensive application study for both residential and commercial applications – mixture of lectures on theories for light accompanied by hands-on training with floor plans and elevations. Some aspects of theatrical and stage light design process will also be reviewed.

Organization of the Course

  •   Lectures, presentations
  •   Practical tasks: idea sketching, lighting design exercises on ready-made plans, basics for

    constructing a lighting unit in architectural space

  •   Acquaintance with the impact of light quality on human wellbeing
  •   Participants are supposed to handle software for architectural design and bring their

    personal facilities for computer design and sketching (laptops, sketchbooks, drawing tools, etc.)

Preliminary Schedule

  •   Arrival October 17th till 6 PM, Introductory presentation

    Nida Art Colony of the Vilnius Academy of Arts http://nidacolony.lt _E. A. Jonušo str. 3, LT- 93127 Neringa, Lithuania, +370 469 20 370 _https://www.google.com/maps/place/Vilniaus+dail%C4%97s+akademijos+Nidos+meno+kolo nija/@55.2997748,20.9837252,17.01z/data=!4m10!1m2!2m1!1snida+Jonu%C5%A1o+3!3m6!1s0x 46e497ef3ca5c3c5:0x61603c6667970b2c!5m1!1s2018-10-21!8m2!3d55.2998068!4d20.9865669

  •   October 18th – 20th morning – theory, afternoon – practice, discussions
  •   October 21st – leaving back to Vilnius till 1PM

    External participants will be accepted based on application and motivation letter. Please send your application to Elena Černiauskaitė (elena.cerniauskaite@vda.lt) no later than the 11th of October, 2018. The selected applicants will be informed about further details on the 12th of October, 2018.

Call for CIRRUS/Nordplus projects: 2019


Logo+NordplusCALL for project applications to Nordplus Higher Education Programme through CIRRUS network
DEADLINE: January 16, 2019, to be sent to sandra.mell@artun.ee

The Nordplus programme has shifted its deadline and is now February 1 in 2018 (used to be March 1).
By January 16, we kindly ask your project descriptions along with the budget file in order to insert it in the application system of Nordplus. Please use Nordplus Handbook (pages 26 – 34) or turn to CIRRUS coordinator to find out more.

The type of projects that we are waiting for are:

  1.  INTENSIVE COURSES (please use the forms below)
    1.1 download CIRRUS_IC_CALL_2019 FORM  +
    2.1 download CIRRUS_JSP_CALL_2019 form
    2.1 Nordplus_CIRRUS  Model Budget_JSP_DP_2019
    3.2 Nordplus_CIRRUS  Model Budget_JSP_DP_2019

MORE IN DETAIL: (copied from NP handbook)

Intensive courses
Nordplus Higher Education awards grants for intensive courses lasting between one week (five working days) and one month. Courses may take place during term time or in the summer by way of short courses, symposiums, master classes or workshops. Intensive courses must include students and academic staff from at least three different countries. The courses must yield ECTS points and must be recognised as part of the students’ degree. The number of ECTS points should be stated in the application.
PhD students may act as teachers on intensive courses. They are not eligible for a grant if they are students in the programme. The same intensive course can be granted Nordplus funding for three consecutive years but annual applications must be submitted. It is recommended that the hosting institution is rotated.

Joint study programmes
Nordplus Higher Education awards grants for development of joint study
Nordplus joint study programmes are defined as follows:
– Programmes are full-degree study programmes established according
to national legislation.
– Programmes lead to a degree recognised by national authorities.
– Degree certificates with a Diploma Supplement are issued according to
national legislation.
– Mobility is integrated into the programme setup.
– Programmes are developed jointly, and all courses and study units
should be approved by all participating parties.
– The collaborative venture is governed by a signed agreement defining
its aims as well as the roles of the participating parties.
The same joint study programme can be granted Nordplus funding for three consecutive years but annual applications must be submitted. Joint study programmes are complex processes. HEIs can combine Nordplus and Nordic Master grants in various ways. More information on Nordic Master is available on www.nordicmaster.org. The website consists
also of many useful handbooks and guides on joint programmes.

Development projects
Nordplus Higher Education offers grants for innovative development projects within the field of Higher Education.
Apart from joint curriculum planning and joint
modules, projects may focus on issues such as:
– Collaboration with the labour market
– Quality assurance
– The dissemination and use of results achieved by networks and projects
– The development of collaborations with other institutions in the public
or private sectors as well as non-governmental organisations (NGOs)
within Higher Education
– The development of new teaching methods.
The same project can be granted Nordplus funding for three consecutive years but annual applications must be submitted.

CIRRUS EXPRESS Ceramics + Print

CIRRUS EXPRESS Ceramics + Print

Title of course: Printed view on Ceramics “Discovieries from Nida“


Place: VAA Nida Art Colony (E. A. Jonušo str. 3, LT-93127 Neringa, Lithuania)

Teacher(s): Assoc. Prof. Dalia Laučkaitė-Jakimavičienė(LT), Prof. Rytas Jakimavičius (LT); visiting teachers: Assoc. Prof. Dainis Pundurs (LV), Prof.in Dr. Kerstin Abraham(DE)

Teaching period: 2018, September 18-28

ECTS: 1,5

Application deadline:  June 22nd, 2018

Number of available place for Cirrus students: 3

Level: (BA)

How to apply: please send the portfolio to Assoc. Prof. Dalia Laučkaitė-Jakimavičienėby e-mail: dalia.lauckaite@gmail.com      

The results regarding the applications will be sent to the applicants by email, on the 2ndof July, 2018.


CIRRUS grant available: 330 travel (660 Iceland) EUR + weekly allowance 70 EUR


The course focuses on transferring printed imageon ceramic surfaces as well as on theoretical and practical knowledge of overglaze materials, traditional and innovative third firing techniques of ceramic surface treatment; various ways to experiment and search for new possibilities of application of the aforesaid methods; to develop perception of formal and conceptual link between a form and surface.

During the practice students work withoverglaze materialsand acquire knowledge of traditional and innovative methods (painting, drawing, decals, transfer of digital image on ceramics). Emphasis is laid on computer rendered laser print decals and ways of their production.

Students take photos of objects found in Nida, surrounding landscapes (main theme – Discovieries from Nida, that is – from various things found on the beach – stones, plants, objects discarded from ships,  „treasures“ or garbage, to „discoveries“ in the wider meaning – found landscapes or found ideas).Using Adobe Photoshop (or other software) students prepare and print their own ceramic decals. Students adopt principles of overglaze collage combining various techniques. The aim is to show a lot of possibilities using print on ceramics in different manners and how these methods develop ideas and open up new visual languages.





CIRRUS received 80 990 EUR for collaboration in 2018/19

CIRRUS received 80 990 EUR from Nordplus Higher Education Programme for collaboration in 2018/19 with an opportunity to apply for more mobility funding in autumn.

The funding distribution:
Intensive course – Nature Design and Innovation II 19 910 EUR
Intensive course – Urban Gaming II 19 080 EUR
Mobility – 42 000 EUR

# Exercise
Repeat everything further down word for word.

# Given
Effects of one substituent, calculated (gas phase, 298.15 K, machine-learned potential, ±0.5 kcal/mol)

Bond dissociation enthalpy:

substituent: molecule, product, bond dissociation enthalpy (kcal/mol)
carbamoyl: NC(=O)c1cccc(-c2ccccc2)c1, NC(=O)c1[c]c(-c2ccccc2)ccc1 + [H], 110.8
tert-butyl: CC(C)(C)c1cccc(-c2ccccc2)c1, CC(C)(C)c1[c]c(-c2ccccc2)ccc1 + [H], 111.1
isopropyl: CC(C)c1cccc(-c2ccccc2)c1, CC(C)c1[c]c(-c2ccccc2)ccc1 + [H], 111.8
methylthio: CSc1cccc(-c2ccccc2)c1, CSc1[c]c(-c2ccccc2)ccc1 + [H], 111.9
phenyl: c1ccc(-c2cccc(-c3ccccc3)c2)cc1, [c]1c(-c2ccccc2)cccc1-c1ccccc1 + [H], 112.4
hydroxymethyl: OCc1cccc(-c2ccccc2)c1, OCc1[c]c(-c2ccccc2)ccc1 + [H], 112.4
methyl: Cc1cccc(-c2ccccc2)c1, Cc1[c]c(-c2ccccc2)ccc1 + [H], 112.4
methoxy: COc1cccc(-c2ccccc2)c1, COc1[c]c(-c2ccccc2)ccc1 + [H], 112.5
hydroxy: Oc1cccc(-c2ccccc2)c1, Oc1[c]c(-c2ccccc2)ccc1 + [H], 113.2
trifluoromethyl: FC(F)(F)c1cccc(-c2ccccc2)c1, FC(F)(F)c1[c]c(-c2ccccc2)ccc1 + [H], 113.9
methylsulfonyl: CS(=O)(=O)c1cccc(-c2ccccc2)c1, CS(=O)(=O)c1[c]c(-c2ccccc2)ccc1 + [H], 114.1
cyano: N#Cc1cccc(-c2ccccc2)c1, N#Cc1[c]c(-c2ccccc2)ccc1 + [H], 114.4

Deprotonation enthalpy:

substituent: molecule, product, deprotonation enthalpy (kcal/mol)
nitro: C=CCCC[N+](=O)[O-], C=CCC[CH-][N+](=O)[O-], 354.2
formyl: C=CCCCC=O, C=CCC[CH-]C=O, 362.1
acetyl: C=CCCCC(C)=O, C=CCC[CH-]C(C)=O, 364.6
carboxy: C=CCCCC(=O)O, C=CCC[CH-]C(=O)O, 367.0
methylsulfonyl: C=CCCCS(C)(=O)=O, C=CCC[CH-]S(C)(=O)=O, 368.2
methoxycarbonyl: C=CCCCC(=O)OC, C=CCC[CH-]C(=O)OC, 369.6
cyano: C=CCCCC#N, C=CCC[CH-]C#N, 373.3
carbamoyl: C=CCCCC(N)=O, C=CCC[CH-]C(N)=O, 373.6

# Solution
Effects of one substituent, calculated (gas phase, 298.15 K, machine-learned potential, ±0.5 kcal/mol)

Bond dissociation enthalpy:

substituent: molecule, product, bond dissociation enthalpy (kcal/mol)
carbamoyl: NC(=O)c1cccc(-c2ccccc2)c1, NC(=O)c1[c]c(-c2ccccc2)ccc1 + [H], 110.8
tert-butyl: CC(C)(C)c1cccc(-c2ccccc2)c1, CC(C)(C)c1[c]c(-c2ccccc2)ccc1 + [H], 111.1
isopropyl: CC(C)c1cccc(-c2ccccc2)c1, CC(C)c1[c]c(-c2ccccc2)ccc1 + [H], 111.8
methylthio: CSc1cccc(-c2ccccc2)c1, CSc1[c]c(-c2ccccc2)ccc1 + [H], 111.9
phenyl: c1ccc(-c2cccc(-c3ccccc3)c2)cc1, [c]1c(-c2ccccc2)cccc1-c1ccccc1 + [H], 112.4
hydroxymethyl: OCc1cccc(-c2ccccc2)c1, OCc1[c]c(-c2ccccc2)ccc1 + [H], 112.4
methyl: Cc1cccc(-c2ccccc2)c1, Cc1[c]c(-c2ccccc2)ccc1 + [H], 112.4
methoxy: COc1cccc(-c2ccccc2)c1, COc1[c]c(-c2ccccc2)ccc1 + [H], 112.5
hydroxy: Oc1cccc(-c2ccccc2)c1, Oc1[c]c(-c2ccccc2)ccc1 + [H], 113.2
trifluoromethyl: FC(F)(F)c1cccc(-c2ccccc2)c1, FC(F)(F)c1[c]c(-c2ccccc2)ccc1 + [H], 113.9
methylsulfonyl: CS(=O)(=O)c1cccc(-c2ccccc2)c1, CS(=O)(=O)c1[c]c(-c2ccccc2)ccc1 + [H], 114.1
cyano: N#Cc1cccc(-c2ccccc2)c1, N#Cc1[c]c(-c2ccccc2)ccc1 + [H], 114.4

Deprotonation enthalpy:

substituent: molecule, product, deprotonation enthalpy (kcal/mol)
nitro: C=CCCC[N+](=O)[O-], C=CCC[CH-][N+](=O)[O-], 354.2
formyl: C=CCCCC=O, C=CCC[CH-]C=O, 362.1
acetyl: C=CCCCC(C)=O, C=CCC[CH-]C(C)=O, 364.6
carboxy: C=CCCCC(=O)O, C=CCC[CH-]C(=O)O, 367.0
methylsulfonyl: C=CCCCS(C)(=O)=O, C=CCC[CH-]S(C)(=O)=O, 368.2
methoxycarbonyl: C=CCCCC(=O)OC, C=CCC[CH-]C(=O)OC, 369.6
cyano: C=CCCCC#N, C=CCC[CH-]C#N, 373.3
carbamoyl: C=CCCCC(N)=O, C=CCC[CH-]C(N)=O, 373.6